Page 33 of Queen of Hell

I sigh and place my cup on the cabinet beside my bed, catching sight of the scar on my wrist. It’s not the only one on my body, there are similar ones that go up that arm from my elbow to my shoulder and also across both my thighs. In a world where I felt I was losing myself and had no control over what was happening to me after my mum died, I found the control that I craved at the edge of a blade and the sting of the cuts I made into my skin.

It helped to calm the swirling thoughts of anger and guilt and shame that I went through daily. Guilt that there was nothing we could do to save my mum when we were told that she had cancer and it was too far progressed for treatment to help, that the world was deprived of such a beautiful and vibrant soul whilst I was still here alone and suffering.

Anger at the fact she was taken from me, and that I had lost the only person that I would have been able to be truly honest with and would have helped me sort through my confusion and worries about myself.

And the shame of what I’ve allowed myself to become because I was too scared of other people's opinions to be who I was meant to be, and the fact I had no one to blame but myself.

But the scar on my wrist had been the last time I had allowed myself to fall into that type of toxic comfort. I had nearly sliced too deep and, as I struggled to stem the bleeding, I thought of all the dreams I once had and the things I had wanted to do with my life, and I knew then that I couldn’t carry on down this path of self-loathing and self-destruction. It would end up killing me, and even if there was only one thing I knew for certain, it was that I didn’t actually want to die.

I shake my head at myself. I am nothing but a shell of the girl I used to be, broken and pining for one of the strongest and most beautiful women I have ever met just because she has been kind to me. I truly am pathetic.

I get out of bed and pick up my empty cup to take it over to the sink when my door slams open with a crash that has me jumping out of my skin and screaming, before I spin around to see the woman in question come barrelling through the door and looking around, her shoulders dropping and a breath leaving her when her eyes lock on to mine. I quickly lock down all my thoughts and look towards the floor, feeling my cheeks heat in embarrassment.

“Why the hell is your door not locked, Poppy? Do you know how dangerous that is?” She closes and locks the door with an exaggerated movement that I didn’t even know was possible, and I let out a small chuckle at her dramatics.

“Because people usually knock on the door instead of just barging through it, Kenz.”

She closes her eyes and gives a small shake of her head.

“We can discuss what was wrong with that whole statement later, you need to pack a bag. You’re coming with me to London tomorrow,” she tells me, and my giggles immediately stop. I start to walk towards her and I can see she is serious about this.

“What? Why would I be coming to London with you, don’t you have a job to do there?”

“Yes, I have a job to do, but I still don’t trust the four arsehole musketeers. Especially after the fucking stunt they pulled tonight,” she replies with another shake of her head and eyes full of fire.

The piece is interrupted here by simulation data:
/*
Relaxed crystal structures (computed, ±0.07 eV/atom)

### ThAg2Cd
Space group Fm-3m (No. 225), 16 atoms in the conventional cell
Cell: a = 7.056 Å
Th ×4 at 0.5000 0.5000 0.5000; neighbours 8 Ag at 3.06 Å, 6 Cd at 3.53 Å, 12 Th at 4.99 Å
Cd ×4 at 0.0000 0.0000 0.0000; neighbours 8 Ag at 3.06 Å, 6 Th at 3.53 Å
Ag ×8 at 0.7500 0.2500 0.2500; neighbours 4 Cd at 3.06 Å, 4 Th at 3.06 Å, 6 Ag at 3.53 Å
Volume 87.8 Å³ per formula unit, formation energy −0.170 eV/atom
Same arrangement of atoms: LuPaTc2, HoTaOs2, TbCu2In, TmRh2Sb

### Y2AgCd
Space group Fm-3m (No. 225), 16 atoms in the conventional cell
Cell: a = 7.317 Å
Y ×8 at 0.7500 0.7500 0.2500; neighbours 4 Ag at 3.17 Å, 4 Cd at 3.17 Å, 6 Y at 3.66 Å
Cd ×4 at 0.0000 0.0000 0.5000; neighbours 8 Y at 3.17 Å
Ag ×4 at 0.5000 0.0000 0.5000; neighbours 8 Y at 3.17 Å
Volume 97.9 Å³ per formula unit, formation energy −0.326 eV/atom
Same arrangement of atoms: LiSc2Ga, Sm2CdAl, LiLu2Al, LiTm2Co
*/

“But you told Xave they would leave us alone now that you’ve held a knife to Clay’s throat and shown him you’re the biggest monster under the bed.”

Xave had been really mad when she had spoken to him earlier, and it was hard to tell if he was angrier at them for coming up to us or Kenzi for pulling the knife in a crowded room. But he had finally calmed down when she convinced him that we were in the perfect position that no one saw what had happened and that pulling the knife had finally got the message to sink in that they needed to leave us alone. So why was she now so wound up?

“They should have, yes. I mean, who the fuck is stupid enough to continue to go after someone that has shown you they have no issues with ending your life? I’ll tell you who, The motherfucking Crew, that’s who. Do you want to know what they thought would be a good idea after I had my knife to Clay’s throat? For Clay to get into the ring with me. That is the type of fucking stupid I’m dealing with right now,” she covers her face with her hands and lets out a huff of frustration. “You know, I wouldn’t be having all this fucking trouble if Xave would just let me kill those motherfuckers. I mean right now I’d be happy with maiming them a little bit just to get the fucking point to stick.”

“Wait, what? Clay got into the ring with you tonight?” I walk over to the sink and place my cup down. “What the hell does that even mean, Kenz?

“He made it so that I had no choice but to fight him if I wanted to fight tonight.”

“So you left, right? Please tell me you left and didn’t let them goad you into something you can’t take back, Kenz,” I turn to look at her and rub across the scar on my wrist over my pyjama top as I worry about what Kenzi is about to tell me.

“Well, not exactly. But I didn’t kill him, or hurt him that bad. I just knocked him on his arse a few times before I knocked him out.” She smiles at me, satisfied with the outcome of whatever transpired between them this evening, and I open and close my mouth a few times in utter shock as my heartbeat starts to thump erratically in my chest and I feel the panic start to bubble up inside me.

“This is bad, isn’t it. What am I saying? Of course it’s bad if you want me to go to London with you. You don’t think I’ll be safe here on my own. Are they going to come after me now to get to you?” There’s no way I would be able to defend myself against the Crew. I struggle with getting my lungs full of air as my breaths start to become faster. Kenzi walks over to me and grabs both my hands in hers.

“Breathe, Poppy. If they value their fucking lives, they’re not going to come after you. I will kill each and every one of them if they even think of coming anywhere near you,” she uses her hold on my hands to pull me towards the bed and sit me down, then takes a seat next to me. I look at the floor, certain my face is bright red with my emotions on full display.

She sighs and removes one of her hands from mine, bringing it under my chin and lifting it so I’m looking at her once again.

“Poppy, stop panicking and let me explain,” when she’s sure I’m listening she drops her hand from my chin and grabs my hand once more. “You know how Clay has beenclaimingthat he needed to talk to me? Well, he decided that this would be the way to do it.”

“He got into a fighting ring to talk to you? What did he want to talk about?” I ask her.

“I don’t know. I told him that once I kicked his arse and won he was to leave us alone for good, and in the very unlikely event that he was to win, I would hear him out and listen to what he had to say. Needless to say he was in no state to say anything by the time the fight finished, seen as he was sleeping like a baby in the middle of the ring, and his friends had to carry him out of it,” she says with a smug grin before it drops and her brows furrow in thought.

“So what is that look for then?” I ask her. “If you won, that means they have to leave us alone, right?” She sighs as she looks down at our hands and then back up at me.

“This is so fucking frustrating! I am so out of my depth with all of this, Poppy. Usually, when I’ve got a problem I can just kill it and it goes away, but Clay is a problem I never thought I would ever have to deal with, let alone see on a daily basis,” she sighs and squeezes my hands. “And then there is you. You are mine, and I can’t stand the idea of anything happening to you if I’m not here to protect you. And apart from with Xave, who can pretty much take care of himself, I have not got close to, or protected anyone else, ever. So, these feelings are making me extra paranoid about what could happen, and I need to make plans for any and all potential scenarios.”

I drop my eyes and blush once again at her words, partly in embarrassment at the fact that I’m so helpless, but mainly because of that warm feeling I get whenever she tells me I’m hers. I close my eyes and imagine what it would be like to really be hers. I hear her sigh again and I make sure to lock down the emotions that have risen at her words before looking up at her once more.

“He apologised to me just before he lost consciousness tonight, and it was something I never thought I would get from him, which only served to confuse the fuck out of me, and when the other three came to get him out of the ring I told them I would hear him out, but not to ambush me again. Even though we have a deal, I don’t trust that they will keep their word, Poppy. You have very quickly become important to me, and I wouldn’t be able to stop myself from killing everyone if something were to happen to you and I wasn’t here to protect you.”